**Exercise**
Starting at the line with "1.89–2.10", write out the rest of the lines further down.

**Given**
# Relaxed crystal structures (calculated, ±0.03 eV per atom)

### CuMoO4
Space group P-1 (No. 2), 24 atoms in the conventional cell
Cell: a = 6.328 Å, b = 6.961 Å, c = 7.438 Å, α = 73.21 °, β = 72.99 °, γ = 84.75 °
Cu ×2; neighbours 5 O at 1.93–2.29 Å
Cu ×2; neighbours 5 O at 1.91–2.19 Å
Mo ×2; neighbours 6 O at 1.70–2.44 Å
Mo ×2; neighbours 6 O at 1.70–2.40 Å
O ×2; neighbours 1 Cu at 1.94 Å, 3 Mo at 1.94–2.44 Å
O ×2; neighbours 1 Mo at 1.73 Å, 1 Cu at 1.91 Å
O ×2; neighbours 2 Mo at 1.93–2.40 Å, 2 Cu at 1.96–2.01 Å
O ×2; neighbours 1 Mo at 1.73 Å, 1 Cu at 1.93 Å
O ×2; neighbours 1 Mo at 1.88 Å, 2 Cu at 1.93–1.96 Å
O ×2; neighbours 1 Mo at 1.70 Å, 1 Cu at 2.19 Å
O ×2; neighbours 1 Mo at 1.70 Å, 1 Cu at 2.29 Å
O ×2; neighbours 2 Mo at 1.88–2.21 Å, 1 Cu at 1.96 Å
Volume 75.0 Å³ per formula unit, formation energy -9.55 eV per formula unit

### Ni2Nb2O9
Space group P-1 (No. 2), 26 atoms in the conventional cell
Cell: a = 4.743 Å, b = 4.745 Å, c = 13.821 Å, α = 91.54 °, β = 91.77 °, γ = 119.83 °
Nb ×2; neighbours 6 O at 1.84–2.27 Å
Nb ×2; neighbours 6 O at 1.89–2.10 Å
Ni ×2; neighbours 6 O at 1.84 Å
Ni ×2; neighbours 6 O at 1.85 Å
O ×2; neighbours 2 Ni at 1.85 Å, 1 Nb at 2.27 Å
O ×2; neighbours 2 Nb at 1.90–1.94 Å
O ×2; neighbours 2 Ni at 1.85 Å, 1 Nb at 2.05 Å
O ×2; neighbours 2 Ni at 1.85 Å, 1 Nb at 2.04 Å
O ×2; neighbours 2 Nb at 1.84–1.91 Å
O ×2; neighbours 2 Ni at 1.85 Å, 1 Nb at 2.07 Å
O ×2; neighbours 2 Ni at 1.84 Å, 1 Nb at 2.10 Å
O ×2; neighbours 2 Ni at 1.85 Å, 1 Nb at 2.08 Å
O ×2; neighbours 2 Nb at 1.89–1.94 Å
Volume 134.7 Å³ per formula unit, formation energy -22.98 eV per formula unit

### Li2Cu3F11
Space group P-1 (No. 2), 32 atoms in the conventional cell
Cell: a = 6.311 Å, b = 7.166 Å, c = 8.843 Å, α = 86.55 °, β = 84.30 °, γ = 76.40 °
Li ×2; neighbours 4 F at 1.79–2.01 Å
Li ×2; neighbours 4 F at 1.78–2.04 Å
Cu ×2; neighbours 6 F at 1.80–1.94 Å
Cu ×2; neighbours 6 F at 1.82–1.93 Å
Cu ×1; neighbours 6 F at 1.81–1.89 Å
Cu ×1; neighbours 6 F at 1.84–1.89 Å
F ×2; neighbours 2 Cu at 1.86 Å
F ×2; neighbours 1 Cu at 1.82 Å, 2 Li at 1.88–1.93 Å
F ×2; neighbours 1 Li at 1.79 Å, 1 Cu at 1.80 Å
F ×2; neighbours 2 Cu at 1.86 Å
F ×2; neighbours 2 Cu at 1.92 Å, 1 Li at 2.01 Å
F ×2; neighbours 2 Cu at 1.91–1.94 Å, 1 Li at 2.04 Å
F ×2; neighbours 2 Cu at 1.86–1.89 Å
F ×2; neighbours 2 Cu at 1.84–1.89 Å
F ×2; neighbours 2 Cu at 1.87–1.89 Å
F ×2; neighbours 1 Cu at 1.84 Å, 2 Li at 1.84–1.98 Å
F ×2; neighbours 1 Li at 1.78 Å, 1 Cu at 1.81 Å
Volume 193.3 Å³ per formula unit, formation energy -28.96 eV per formula unit

* * *

# Relaxed crystal structure (±0.7 kcal/mol per atom)

### CsMg6YO8
Space group P1 (No. 1), 16 atoms in the conventional cell
Cell: a = 3.366 Å, b = 8.200 Å, c = 8.627 Å, α = 76.02 °, β = 89.92 °, γ = 89.81 °
Cs ×1; neighbours 10 O at 2.99–3.94 Å
Y ×1; neighbours 7 O at 2.16–2.98 Å
Mg ×1; neighbours 4 O at 1.97–2.02 Å
Mg ×1; neighbours 4 O at 1.94–2.07 Å
Mg ×1; neighbours 4 O at 1.94–1.98 Å
Mg ×1; neighbours 4 O at 1.98–2.12 Å
Mg ×1; neighbours 4 O at 1.88–2.00 Å
Mg ×1; neighbours 4 O at 1.88–2.06 Å
O ×1; neighbours 2 Mg at 2.00 Å, 1 Y at 2.20 Å, 2 Cs at 3.07–3.11 Å
O ×1; neighbours 3 Mg at 2.01–2.06 Å, 1 Y at 2.41 Å, 2 Cs at 3.93 Å
O ×1; neighbours 3 Mg at 1.91–1.98 Å, 2 Y at 2.56 Å, 1 Cs at 3.70 Å
O ×1; neighbours 4 Mg at 1.97–2.01 Å
O ×1; neighbours 3 Mg at 1.96–1.98 Å, 1 Y at 2.98 Å, 2 Cs at 2.99 Å
O ×1; neighbours 4 Mg at 1.94–2.12 Å, 2 Cs at 3.22 Å
O ×1; neighbours 2 Mg at 1.93–2.02 Å, 2 Y at 2.16 Å

**Solution**
Nb ×2; neighbours 6 O at 1.89–2.10 Å
Ni ×2; neighbours 6 O at 1.84 Å
Ni ×2; neighbours 6 O at 1.85 Å
O ×2; neighbours 2 Ni at 1.85 Å, 1 Nb at 2.27 Å
O ×2; neighbours 2 Nb at 1.90–1.94 Å
O ×2; neighbours 2 Ni at 1.85 Å, 1 Nb at 2.05 Å
O ×2; neighbours 2 Ni at 1.85 Å, 1 Nb at 2.04 Å
O ×2; neighbours 2 Nb at 1.84–1.91 Å
O ×2; neighbours 2 Ni at 1.85 Å, 1 Nb at 2.07 Å
O ×2; neighbours 2 Ni at 1.84 Å, 1 Nb at 2.10 Å
O ×2; neighbours 2 Ni at 1.85 Å, 1 Nb at 2.08 Å
O ×2; neighbours 2 Nb at 1.89–1.94 Å
Volume 134.7 Å³ per formula unit, formation energy -22.98 eV per formula unit

### Li2Cu3F11
Space group P-1 (No. 2), 32 atoms in the conventional cell
Cell: a = 6.311 Å, b = 7.166 Å, c = 8.843 Å, α = 86.55 °, β = 84.30 °, γ = 76.40 °
Li ×2; neighbours 4 F at 1.79–2.01 Å
Li ×2; neighbours 4 F at 1.78–2.04 Å
Cu ×2; neighbours 6 F at 1.80–1.94 Å
Cu ×2; neighbours 6 F at 1.82–1.93 Å
Cu ×1; neighbours 6 F at 1.81–1.89 Å
Cu ×1; neighbours 6 F at 1.84–1.89 Å
F ×2; neighbours 2 Cu at 1.86 Å
F ×2; neighbours 1 Cu at 1.82 Å, 2 Li at 1.88–1.93 Å
F ×2; neighbours 1 Li at 1.79 Å, 1 Cu at 1.80 Å
F ×2; neighbours 2 Cu at 1.86 Å
F ×2; neighbours 2 Cu at 1.92 Å, 1 Li at 2.01 Å
F ×2; neighbours 2 Cu at 1.91–1.94 Å, 1 Li at 2.04 Å
F ×2; neighbours 2 Cu at 1.86–1.89 Å
F ×2; neighbours 2 Cu at 1.84–1.89 Å
F ×2; neighbours 2 Cu at 1.87–1.89 Å
F ×2; neighbours 1 Cu at 1.84 Å, 2 Li at 1.84–1.98 Å
F ×2; neighbours 1 Li at 1.78 Å, 1 Cu at 1.81 Å
Volume 193.3 Å³ per formula unit, formation energy -28.96 eV per formula unit

* * *

# Relaxed crystal structure (±0.7 kcal/mol per atom)

### CsMg6YO8
Space group P1 (No. 1), 16 atoms in the conventional cell
Cell: a = 3.366 Å, b = 8.200 Å, c = 8.627 Å, α = 76.02 °, β = 89.92 °, γ = 89.81 °
Cs ×1; neighbours 10 O at 2.99–3.94 Å
Y ×1; neighbours 7 O at 2.16–2.98 Å
Mg ×1; neighbours 4 O at 1.97–2.02 Å
Mg ×1; neighbours 4 O at 1.94–2.07 Å
Mg ×1; neighbours 4 O at 1.94–1.98 Å
Mg ×1; neighbours 4 O at 1.98–2.12 Å
Mg ×1; neighbours 4 O at 1.88–2.00 Å
Mg ×1; neighbours 4 O at 1.88–2.06 Å
O ×1; neighbours 2 Mg at 2.00 Å, 1 Y at 2.20 Å, 2 Cs at 3.07–3.11 Å
O ×1; neighbours 3 Mg at 2.01–2.06 Å, 1 Y at 2.41 Å, 2 Cs at 3.93 Å
O ×1; neighbours 3 Mg at 1.91–1.98 Å, 2 Y at 2.56 Å, 1 Cs at 3.70 Å
O ×1; neighbours 4 Mg at 1.97–2.01 Å
O ×1; neighbours 3 Mg at 1.96–1.98 Å, 1 Y at 2.98 Å, 2 Cs at 2.99 Å
O ×1; neighbours 4 Mg at 1.94–2.12 Å, 2 Cs at 3.22 Å
O ×1; neighbours 2 Mg at 1.93–2.02 Å, 2 Y at 2.16 Å